____________
Crystal structures (calculated, from a machine-learned potential, ±0.04 eV/atom)

### Pb8U3Te5O32
Space group P-1 (No. 2), 48 atoms in the conventional cell
Cell: a = 5.736 Å, b = 7.790 Å, c = 15.336 Å, α = 90.12 °, β = 90.54 °, γ = 91.00 °
U ×2 at 0.9975 0.5002 0.7485; neighbours 6 O at 1.84–2.23 Å
U ×1 at 0.0000 0.0000 0.0000; neighbours 6 O at 1.84–2.25 Å
Te ×1 at 0.0000 0.5000 0.0000; neighbours 6 O at 1.91–1.93 Å
Te ×1 at 0.0000 0.5000 0.5000; neighbours 6 O at 1.88–2.05 Å
Te ×2 at 0.9950 0.0007 0.7436; neighbours 6 O at 1.89–2.00 Å
Te ×1 at 0.0000 0.0000 0.5000; neighbours 6 O at 1.84–2.04 Å
Pb ×2 at 0.4964 0.1825 0.8291; neighbours 7 O at 2.37–3.01 Å
Pb ×2 at 0.4877 0.1922 0.3461; neighbours 7 O at 2.40–3.00 Å
Pb ×2 at 0.5004 0.2878 0.5792; neighbours 7 O at 2.44–2.80 Å
Pb ×2 at 0.5027 0.3138 0.0832; neighbours 7 O at 2.36–3.07 Å
O ×2 at 0.8716 0.0008 0.8606; neighbours 1 Te at 1.93 Å, 1 U at 2.25 Å, 1 Pb at 2.64 Å
O ×2 at 0.8792 0.9968 0.3776; neighbours 2 Te at 1.99 Å, 1 Pb at 2.77 Å
O ×2 at 0.1360 0.4934 0.6140; neighbours 1 Te at 1.91 Å, 1 U at 2.22 Å, 1 Pb at 2.71 Å
O ×2 at 0.1358 0.4944 0.1154; neighbours 1 Te at 1.93 Å, 1 U at 2.23 Å, 1 Pb at 2.60 Å
O ×2 at 0.8947 0.2484 0.5111; neighbours 2 Te at 2.04 Å, 1 Pb at 2.52 Å
O ×2 at 0.8871 0.2674 0.0133; neighbours 1 Te at 1.93 Å, 1 U at 2.20 Å, 1 Pb at 2.49 Å
O ×2 at 0.1124 0.2315 0.7585; neighbours 1 Te at 1.92 Å, 1 U at 2.21 Å, 1 Pb at 2.48 Å
O ×2 at 0.1166 0.2311 0.2739; neighbours 1 Te at 1.92 Å, 1 U at 2.23 Å, 1 Pb at 2.41 Å
O ×2 at 0.7006 0.4315 0.7167; neighbours 1 U at 1.84 Å, 2 Pb at 2.63–2.84 Å
O ×2 at 0.7062 0.4345 0.2173; neighbours 1 U at 1.84 Å, 2 Pb at 2.53–3.00 Å
O ×2 at 0.2967 0.0630 0.9666; neighbours 1 U at 1.84 Å, 2 Pb at 2.58–2.88 Å
O ×2 at 0.2978 0.0659 0.4696; neighbours 1 Te at 1.84 Å, 2 Pb at 2.40–2.65 Å
O ×2 at 0.2933 0.9321 0.7811; neighbours 1 Te at 1.89 Å, 3 Pb at 2.37–3.07 Å
O ×2 at 0.3024 0.9301 0.2967; neighbours 1 Te at 1.90 Å, 3 Pb at 2.40–2.80 Å
O ×2 at 0.7054 0.5550 0.5434; neighbours 1 Te at 1.88 Å, 3 Pb at 2.44–2.84 Å
O ×2 at 0.7047 0.5682 0.0428; neighbours 1 Te at 1.91 Å, 3 Pb at 2.36–3.01 Å
Volume 685.1 Å³ per formula unit, formation energy -1.744 eV/atom

---

### K4BaU3O12
Space group R-3m (No. 166), 60 atoms in the conventional cell
Cell: a = 12.162 Å, c = 7.821 Å
K ×3 at 0.6667 0.3333 0.3333; neighbours 6 O at 2.50 Å
K ×9 at 0.0000 0.5000 0.5000; neighbours 12 O at 3.03–3.37 Å
Ba ×3 at 0.0000 0.0000 0.5000; neighbours 12 O at 2.94–3.05 Å
U ×9 at 0.8333 0.1667 0.6667; neighbours 6 O at 1.89–2.19 Å
O ×18 at 0.2507 0.2507 0.5000; neighbours 2 U at 2.19 Å, 3 K at 3.03–3.14 Å, 1 Ba at 3.05 Å
O ×18 at 0.9107 0.0893 0.7890; neighbours 1 U at 1.89 Å, 4 K at 2.50–3.37 Å, 1 Ba at 2.94 Å
Volume 333.9 Å³ per formula unit, formation energy -3.047 eV/atom

---

### La9B3C6I5
Space group Pmmn (No. 59), 46 atoms in the conventional cell, origin choice 2
Cell: a = 3.949 Å, b = 33.697 Å, c = 8.153 Å
La ×4 at 0.2500 0.5954 0.0761; neighbours 2 B at 2.67 Å, 4 C at 2.79–2.81 Å, 3 I at 3.29–3.43 Å
La ×4 at 0.2500 0.5084 0.8136; neighbours 3 C at 2.51–2.62 Å, 2 B at 3.14 Å, 3 I at 3.40 Å
La ×2 at 0.7500 0.7500 0.5601; neighbours 2 B at 2.64 Å, 4 C at 2.82 Å, 4 I at 3.50–3.79 Å
La ×4 at 0.7500 0.3650 0.3422; neighbours 3 C at 2.51–2.60 Å, 2 B at 3.19 Å, 3 I at 3.41–3.43 Å
La ×4 at 0.2500 0.1939 0.0548; neighbours 3 C at 2.47–2.66 Å, 2 B at 3.06 Å, 3 I at 3.40–3.46 Å
B ×2 at 0.7500 0.2500 0.2246; neighbours 2 C at 1.48 Å, 6 La at 2.64–3.06 Å
____________

One line above contains "2.51–2.62 Å,". Quote it in full.

La ×4 at 0.2500 0.5084 0.8136; neighbours 3 C at 2.51–2.62 Å, 2 B at 3.14 Å, 3 I at 3.40 Å